== Given ==
Crystal structure (calculated, from a machine-learned potential, ±3 kJ/mol per atom)

HgAl2O4
Space group Fd-3m (No. 227), 56 atoms in the conventional cell, origin choice 2
Cell: a = 8.412 Å
Al ×16 at 0.0000 0.7500 0.2500; neighbours 6 O at 1.94 Å
Hg ×8 at 0.1250 0.6250 0.6250; neighbours 4 O at 2.14 Å
O ×32 at 0.9783 0.7717 0.4783; neighbours 3 Al at 1.94 Å, 1 Hg at 2.14 Å
Volume 74.4 Å³ per formula unit, formation energy −1714 kJ/mol

Crystal structures (±0.03 eV/atom)

HgAl2S4
Space group Fd-3m (No. 227), 56 atoms in the conventional cell
Cell: a = 10.235 Å
Al ×16; neighbours 6 S at 2.42 Å
Hg ×8; neighbours 4 S at 2.48 Å
S ×32; neighbours 3 Al at 2.42 Å, 1 Hg at 2.48 Å
Volume 134.0 Å³ per formula unit, formation energy -1.042 eV/atom

HgAl2S4
Space group I-4 (No. 82), 14 atoms in the conventional cell
Cell: a = 5.484 Å, c = 10.193 Å
Al ×2; neighbours 4 S at 2.25 Å
Al ×2; neighbours 4 S at 2.25 Å
Hg ×2; neighbours 4 S at 2.53 Å
S ×8; neighbours 2 Al at 2.25 Å, 1 Hg at 2.53 Å
Volume 153.3 Å³ per formula unit, formation energy -1.044 eV/atom

== Exercise ==
Starting at the line with "1.94 Å,", write out the rest of the lines before this.

== Solution ==
O ×32 at 0.9783 0.7717 0.4783; neighbours 3 Al at 1.94 Å, 1 Hg at 2.14 Å
Volume 74.4 Å³ per formula unit, formation energy −1714 kJ/mol

Crystal structures (±0.03 eV/atom)

HgAl2S4
Space group Fd-3m (No. 227), 56 atoms in the conventional cell
Cell: a = 10.235 Å
Al ×16; neighbours 6 S at 2.42 Å
Hg ×8; neighbours 4 S at 2.48 Å
S ×32; neighbours 3 Al at 2.42 Å, 1 Hg at 2.48 Å
Volume 134.0 Å³ per formula unit, formation energy -1.042 eV/atom

HgAl2S4
Space group I-4 (No. 82), 14 atoms in the conventional cell
Cell: a = 5.484 Å, c = 10.193 Å
Al ×2; neighbours 4 S at 2.25 Å
Al ×2; neighbours 4 S at 2.25 Å
Hg ×2; neighbours 4 S at 2.53 Å
S ×8; neighbours 2 Al at 2.25 Å, 1 Hg at 2.53 Å
Volume 153.3 Å³ per formula unit, formation energy -1.044 eV/atom